They say Islam won't conquer England...they even say Mohammedans don't want to


New member

This quotes the ex-minister 'saying "At this rate, the whole parliament will be muslim" (leaving no allowance for non-muslims to have any representation in UK government if he gets his way). '

But in reality he said (with a smirk indicating humour) "At this rate the whole parliament will be Muslim, but just to say, in case there are journalists here today, that is not my objective."

I know some of you Americans don't get irony, but when you are trying to interpret partial quotes, you really ought to get with the idiomatic ways of speaking here.


Well-known member
Watch the first 15 seconds. Some English Mohammedans have a different idea.


Artie Brain knows this is going on but lies anyway.

Muslims are waiting for Jesus to return too but to Damascus rather than the Mount of Olives. They call this Jesus Isa and believe Isa will then select the Muslim Mahdi who will rule the world. This is in their Quranic eschatology. The Bible however calls Isa the 'strange god' and the Mahdi the Anti-Christ:

Daniel 11:39
Thus shall he [The Anti-Christ] do in the most strong holds with a strange god, whom he shall acknowledge and increase with glory: and he shall cause them to rule over many, and shall divide the land for gain.

This strange god Isa will be Satan pulling off his biggest deception to date.

Arthur Brain

Well-known member
I certainly don't apologize for cussing today but you're a loon for not facing reality. How can you keep denying what's happening in your neck of the woods? Don't display any crosses when you walk past the mosque.

The reality of the situation is that I've lived a hundred yards away from a mosque for years, which in turn is around the corner from a Baptist and a Methodist church. The amount of trouble there's been in relation to religious or cultural clashes? None is what, de nada, squat. I can "keep denying" your version of "reality" because simply put, it's not real. It's a fabrication invented by cranks like Musty who think whacked out youtube videos are a representative source of 'news'. They aren't and nor are his beloved far right blogs. Neither he, you or any other conspiracy peddling moron are qualified to tell people living in England what's happening in the country because you haven't got a damned clue.


Arthur Brain

Well-known member

You have no idea what you are talking about. You see one video from a tiny ultra-right nationalist spouting falsehoods, and you think you're an expert, and you are telling people who live here that they are confused or lying. Get real.


He's a conspiracy crackpot and a dope. He won't see reason because he's incapable of it...

patrick jane

You know the ones. Getting back to musty's "conspiracy" it's funny how some people refuse to believe actual video footage of real life in those muslim controlled towns you have. The United States started with one small colony itself. Brits want to be the next "Melting Pot". Talk to me when you're 70.

Arthur Brain

Well-known member
You know the ones. Getting back to musty's "conspiracy" it's funny how some people refuse to believe actual video footage of real life in those muslim controlled towns you have. The United States started with one small colony itself. Brits want to be the next "Melting Pot". Talk to me when you're 70.

No I don't so either link to them or can it. Hey, maybe you think Birmingham is a no go city like one of your far right reporters thought until he was laughed at so much he had to make a public apology for it? Talk to me when you've taken your metal hat off...



New member
Did I miss it, or did GC not comment on the

"You're jealous that WE'RE takin' ovah!"

It was a tightly cut piece of propaganda, and it is not clear what might be taken over, of if it was just taunting the nationalist nutjobs. I know which way you'll go to validate your conspiracy theory, but reality does not lie that way.

I know you sympathise with the racist agitators who took the video, but I would rather swap those antisocial loonies for more hard working Muslims looking to start businesses and work hard for a living. Nationalist, racist agitators do not make my society safer.

Arthur Brain

Well-known member
Something you won't be allowed to do.

Sure I will Dopey. I'll continue to walk past by the local mosque on the way into town where a myriad other folk do the same, walking their dogs, wearing what they like within British decency laws, wearing crosses if they want and the same thing will happen as it has for years, nothing.

You are just too irrational to even think your position through with some semblance of reason or intelligence. Go scour some more cranked out youtube videos cos that's your level, and you should be embarrassed at that.

Give each line further down that contains "H20".

Computed positions (Å) and forces (eV/Å, ±0.009), distorted molecules. Atoms in the order of the SMILES, hydrogens last

CC(=O)O[C@@H](CC(F)(F)F)C(C)=O:

Energy above the relaxed shape: 8.201 eV

C1: at (2.256, 1.530, 0.509); force (17.858, 2.499, 4.142)
C2: at (1.130, 1.440, -0.026); force (-15.541, -2.035, -2.811)
O3: at (0.279, 2.252, -0.390); force (2.304, -0.398, -0.169)
O4: at (0.669, 0.111, 0.172); force (-0.271, -0.658, 0.646)
C5: at (-0.647, -0.282, -0.126); force (-1.280, 0.946, -5.482)
C6: at (-0.605, -1.632, -1.033); force (1.792, -3.225, 5.280)
C7: at (-0.080, -1.536, -2.472); force (4.297, 0.295, 7.053)
F8: at (1.275, -0.885, -2.302); force (-2.811, -0.381, -1.127)
F9: at (0.272, -2.628, -3.069); force (-1.203, -0.346, -1.266)
F10: at (-0.952, -0.760, -2.919); force (-1.332, 1.996, -4.630)
C11: at (-1.689, -0.481, 0.950); force (-1.726, 2.380, 2.564)
C12: at (-1.619, 0.740, 2.221); force (15.157, 1.578, -10.987)
O13: at (-2.661, -1.241, 0.920); force (2.554, 1.292, -0.231)
H14: at (3.067, 0.890, -0.206); force (-2.069, 1.458, 1.638)
H15: at (2.764, 1.229, 1.593); force (-2.588, 0.301, -2.575)
H16: at (2.665, 2.618, 0.373); force (-0.761, -1.843, 0.240)
H17: at (-1.138, 0.711, -0.882); force (1.149, -2.843, 2.366)
H18: at (-1.588, -2.210, -0.882); force (1.238, 1.245, -0.914)
H19: at (0.129, -2.364, -0.225); force (-1.665, 1.913, -2.782)
H20: at (-0.554, 0.453, 2.677); force (-2.229, 0.299, -0.424)
H21: at (-1.274, 1.747, 1.757); force (-1.897, -1.486, 0.888)
H22: at (-2.267, 0.468, 2.733); force (-10.978, -2.989, 8.584)

O=CC/C=C/F:

Energy above the relaxed shape: 0.451 eV

O1: at (1.882, 1.269, -0.379); force (-0.126, -2.714, 2.187)
C2: at (1.740, 0.245, 0.348); force (1.643, 3.332, -2.479)
C3: at (0.500, -0.557, 0.264); force (-0.543, -0.765, 0.233)
C4: at (-0.577, 0.013, -0.635); force (1.145, -0.486, 0.628)
C5: at (-1.770, 0.308, -0.180); force (-1.311, -0.961, 3.289)
F6: at (-2.718, 0.772, -0.955); force (-0.878, 0.572, -0.989)
H7: at (2.605, -0.034, 1.037); force (-1.162, 0.014, -0.578)
H8: at (0.156, -0.553, 1.303); force (-0.307, -0.432, 0.003)
H9: at (0.753, -1.614, -0.010); force (-0.152, 0.777, 0.304)
H10: at (-0.382, 0.163, -1.673); force (0.243, 0.170, -0.442)
H11: at (-2.223, 0.107, 0.892); force (1.451, 0.492, -2.154)

NC[C@@H](C=O)/C=C\Cc1ccccc1:

Energy above the relaxed shape: 0.978 eV

N1: at (3.045, 1.358, -2.139); force (0.895, 0.371, -0.369)
C2: at (2.678, 1.461, -0.729); force (0.935, 0.235, -1.396)
C3: at (1.456, 0.648, -0.655); force (-2.497, 0.649, 7.340)
C4: at (0.216, 1.249, -1.189); force (0.202, -0.070, -1.508)
O5: at (0.266, 2.252, -1.862); force (-0.434, 0.593, 0.049)
C6: at (1.541, -0.792, -0.773); force (0.711, -1.231, -1.597)
C7: at (1.064, -1.796, -0.032); force (-0.087, 0.295, 0.201)
C8: at (0.323, -1.636, 1.274); force (-0.033, 0.026, -0.008)
C9: at (-1.054, -1.031, 1.120); force (-0.037, -0.008, 0.002)
C10: at (-1.439, 0.070, 1.881); force (-0.010, -0.028, -0.020)
C11: at (-2.696, 0.647, 1.719); force (0.015, 0.000, 0.020)
C12: at (-3.588, 0.123, 0.793); force (-0.024, -0.005, -0.014)
C13: at (-3.217, -0.984, 0.033); force (-0.045, 0.020, -0.013)
C14: at (-1.961, -1.554, 0.196); force (0.050, 0.011, 0.035)
H15: at (3.989, 1.691, -2.278); force (0.035, 0.019, -0.165)
H16: at (2.435, 1.955, -2.681); force (-0.031, 0.035, 0.008)
H17: at (2.526, 2.492, -0.395); force (-0.233, -0.128, 0.043)
H18: at (3.487, 1.035, -0.133); force (-0.189, -0.122, 0.024)

H20: at (-0.554, 0.453, 2.677); force (-2.229, 0.299, -0.424)